Request.
Count the lines below that hold "mol".

Material.
Crystal structures (computed, machine-learned potential, ±0.7 kcal/mol per atom)

### SrBr2O
Space group Pnma (No. 62), 16 atoms in the conventional cell
Cell: a = 10.976 Å, b = 4.778 Å, c = 8.092 Å
Sr ×4 at 0.3174 0.2500 0.6275; neighbours 2 O at 2.53 Å, 7 Br at 3.12–3.19 Å
Br ×4 at 0.1068 0.2500 0.8864; neighbours 4 Sr at 3.12–3.19 Å
Br ×4 at 0.6050 0.2500 0.1336; neighbours 3 Sr at 3.15–3.19 Å
O ×4 at 0.2584 0.2500 0.1352; neighbours 2 Sr at 2.53 Å
Volume 106.1 Å³ per formula unit, formation energy -125 kcal/mol

### Sb
Space group Im-3m (No. 229), 2 atoms in the conventional cell
Cell: a = 3.730 Å
Sb ×2 at 0.5000 0.5000 0.5000; neighbours 8 Sb at 3.23 Å
Volume 25.9 Å³ per formula unit, formation energy 6 kcal/mol

* * *

### LiPrS2O8
Space group P2_1/c (No. 14), 48 atoms in the conventional cell
Cell: a = 13.595 Å, b = 6.660 Å, c = 6.986 Å, β = 104.62 °
Li ×4; neighbours 4 O at 1.87–2.04 Å
Pr ×4; neighbours 9 O at 2.38–2.62 Å
S ×4; neighbours 4 O at 1.45–1.49 Å
S ×4; neighbours 4 O at 1.45–1.50 Å
O ×4; neighbours 1 S at 1.50 Å, 2 Pr at 2.46–2.57 Å
O ×4; neighbours 1 S at 1.45 Å, 1 Pr at 2.40 Å
O ×4; neighbours 1 S at 1.48 Å, 2 Pr at 2.46–2.62 Å
O ×4; neighbours 1 S at 1.46 Å, 1 Pr at 2.38 Å
O ×4; neighbours 1 S at 1.49 Å, 2 Pr at 2.46–2.58 Å
O ×4; neighbours 1 S at 1.46 Å, 2 Li at 2.01–2.04 Å
O ×4; neighbours 1 S at 1.45 Å, 1 Li at 1.87 Å
O ×4; neighbours 1 S at 1.49 Å, 1 Li at 1.96 Å, 1 Pr at 2.54 Å
Volume 153.0 Å³ per formula unit, formation energy -647 kcal/mol

### Li2Cr4P4O15
Space group P-1 (No. 2), 100 atoms in the conventional cell
Cell: a = 8.546 Å, b = 9.253 Å, c = 17.751 Å, α = 95.28 °, β = 97.38 °, γ = 107.28 °
Li ×2; neighbours 3 O at 1.94–1.99 Å
Li ×2; neighbours 3 O at 1.81–2.47 Å
Li ×2; neighbours 2 O at 1.85 Å
Li ×2; neighbours 4 O at 1.90–2.30 Å
Cr ×2; neighbours 5 O at 2.00–2.26 Å
Cr ×2; neighbours 5 O at 1.98–2.22 Å
Cr ×1; neighbours 4 O at 2.01–2.04 Å
Cr ×2; neighbours 5 O at 1.99–2.31 Å
Cr ×2; neighbours 6 O at 2.03–2.45 Å
Cr ×2; neighbours 5 O at 2.01–2.21 Å
Cr ×2; neighbours 6 O at 2.04–2.41 Å
Cr ×2; neighbours 5 O at 1.96–2.37 Å
Cr ×1; neighbours 6 O at 2.02–2.29 Å
P ×2; neighbours 4 O at 1.49–1.61 Å
P ×2; neighbours 4 O at 1.49–1.66 Å
P ×2; neighbours 4 O at 1.49–1.57 Å
P ×2; neighbours 4 O at 1.50–1.60 Å
P ×2; neighbours 4 O at 1.49–1.62 Å
P ×2; neighbours 4 O at 1.53 Å
P ×2; neighbours 4 O at 1.50–1.56 Å
P ×2; neighbours 4 O at 1.52–1.55 Å
O ×2; neighbours 1 P at 1.50 Å, 2 Cr at 2.04–2.45 Å
O ×2; neighbours 1 P at 1.57 Å, 2 Cr at 2.00–2.05 Å
O ×2; neighbours 2 P at 1.61–1.66 Å, 1 Li at 2.47 Å
O ×2; neighbours 1 P at 1.49 Å, 1 Cr at 2.02 Å
O ×2; neighbours 1 P at 1.49 Å, 1 Cr at 2.12 Å, 1 Li at 2.30 Å
O ×2; neighbours 1 P at 1.50 Å, 2 Cr at 2.03–2.41 Å
O ×2; neighbours 1 P at 1.57 Å, 1 Li at 1.86 Å, 1 Cr at 2.08 Å
O ×2; neighbours 1 P at 1.54 Å, 2 Cr at 2.01–2.26 Å
O ×2; neighbours 1 P at 1.56 Å, 2 Cr at 2.10–2.22 Å, 1 Li at 2.11 Å
O ×2; neighbours 1 P at 1.56 Å, 2 Cr at 2.07 Å
O ×2; neighbours 1 P at 1.49 Å, 1 Cr at 2.17 Å
O ×2; neighbours 2 P at 1.60–1.62 Å
O ×2; neighbours 1 P at 1.50 Å, 1 Cr at 2.04 Å
O ×2; neighbours 1 P at 1.49 Å, 1 Cr at 1.96 Å
O ×2; neighbours 1 P at 1.54 Å, 1 Li at 1.90 Å, 1 Cr at 2.09 Å
O ×2; neighbours 1 P at 1.52 Å, 1 Li at 1.99 Å, 1 Cr at 2.11 Å
O ×2; neighbours 1 P at 1.56 Å, 2 Cr at 2.07–2.10 Å
O ×2; neighbours 1 P at 1.53 Å, 2 Cr at 2.08–2.31 Å
O ×2; neighbours 1 P at 1.52 Å, 2 Cr at 1.98–2.29 Å
O ×2; neighbours 1 P at 1.56 Å, 1 Li at 1.81 Å, 1 Cr at 2.04 Å

Reply.
4